== Material ==
/*
Reactions of solids, 0 K (computed)

3 CaF2 + Lu2Te3 → 3 CaTe + 2 LuF3   −4 ± 40 kJ/mol
NaBr + RbI → NaI + RbBr   10 ± 3 kJ/mol
2 MgF2 + HfTe2 → 2 MgTe + HfF4   185 ± 30 kJ/mol
Mg3N2 + 2 YF3 → 3 MgF2 + 2 YN   −220 ± 40 kJ/mol

---

Mixtures of solids and their lowest-energy products at 0 K

CaF2 + Th: no products of lower energy found

Ga2S3 + Gd2S3: no products of lower energy found

---

CaF2 + Mo: no products of lower energy found

PdCl2 + Ni -> Pd + NiCl2
Formation energies (kJ/mol): PdCl2 -180; Ni 0; Pd 0; NiCl2 -312.
ΔE = 1×(0) + 1×(-312) − 1×(-180) − 1×(0) = -132 ± 8 kJ/mol

5 IrF4 + 4 Nb -> 5 Ir + 4 NbF5
Formation energies (kJ/mol): IrF4 -669.623; Nb 0.000; Ir 0.000; NbF5 -1829.900.
ΔE = 5×(0.000) + 4×(-1829.900) − 5×(-669.623) − 4×(0.000) ≈ -3971 ± 60 kJ/mol

---

Crystal structures of CaF3 (±0.6 kcal/mol)

a) R3m, 44.9 Å³ per formula unit, relative energy 8.9 kcal/mol
   Ca: 14 F at 2.33–2.91 Å
   F: 4 Ca at 2.40–2.48 Å
   F: 4 Ca at 2.33–2.49 Å
   F: 6 Ca at 2.76–2.91 Å
b) P2_1/m, 49.0 Å³ per formula unit, relative energy 0.0 kcal/mol
   Ca: 9 F at 2.32–2.53 Å
   F: 2 Ca at 2.39 Å
   F: 3 Ca at 2.36–2.53 Å
   F: 4 Ca at 2.32–2.46 Å

---

Relaxed crystal structures (±0.7 kcal/mol per atom)

### Ca13Y6F43
Space group R3 (No. 146), 186 atoms in the conventional cell
Cell: a = 16.802 Å, c = 9.597 Å
Ca ×9 at 0.5734 0.9381 0.5119
Ca ×9 at 0.9665 0.2407 0.1693
Ca ×9 at 0.0683 0.5064 0.1702
Ca ×9 at 0.8396 0.1021 0.5026
Ca ×3 at 0.6667 0.3333 0.8682
Y ×9 at 0.8554 0.9835 0.1819
Y ×9 at 0.2069 0.5241 0.4911
F ×9 at 0.5236 0.7817 0.6650
F ×9 at 0.5972 0.8216 0.4179
F ×9 at 0.9457 0.3654 0.2430
F ×9 at 0.6963 0.0801 0.4317
F ×9 at 0.0868 0.1917 0.9916
F ×9 at 0.0850 0.3816 0.0813
F ×9 at 0.7195 0.9621 0.5884
F ×9 at 0.8300 0.0998 0.2623
F ×9 at 0.0654 0.5012 0.4145
F ×9 at 0.1171 0.2697 0.2588
F ×9 at 0.8649 0.9827 0.4197
F ×9 at 0.2184 0.5363 0.8990
F ×9 at 0.2010 0.5154 0.2496
F ×9 at 0.8929 0.9869 0.7253
F ×3 at 0.3333 0.6667 0.5821
Volume 782.1 Å³ per formula unit, formation energy -6142 kcal/mol

### CaZnF2
Space group Fd-3m (No. 227), 64 atoms in the conventional cell, origin choice 2
Cell: a = 10.476 Å
Ca ×16 at 0.5000 0.0000 0.5000
Zn ×16 at 0.5000 0.0000 0.0000
F ×32 at 0.5334 0.7166 0.0334
Volume 71.9 Å³ per formula unit, formation energy -247 kcal/mol

---

Reactions of solids, 0 K

3 CaF2 + 2 YBr3 ⟶ 3 CaBr2 + 2 YF3   -118 ± 12 kJ/mol
3 MgSe + La2O3 ⟶ 3 MgO + La2Se3   -249 ± 30 kJ/mol
3 ZnCl2 + Sc2Te3 ⟶ 3 ZnTe + 2 ScCl3   -303 ± 40 kJ/mol
BaO + CdBr2 ⟶ BaBr2 + CdO   -146 ± 8 kJ/mol
3 MgS + 2 LuN ⟶ Mg3N2 + Lu2S3   218 ± 30 kJ/mol
2 AgI + CdBr2 ⟶ 2 AgBr + CdI2   36 ± 5 kJ/mol
Li2O + Rb2Te ⟶ Li2Te + Rb2O   269 ± 17 kJ/mol
CaO + BaCl2 ⟶ CaCl2 + BaO   147 ± 8 kJ/mol
Al2Se3 + 2 YCl3 ⟶ 2 AlCl3 + Y2Se3   63 ± 40 kJ/mol
Cd3N2 + 2 AlF3 ⟶ 3 CdF2 + 2 AlN   56 ± 40 kJ/mol
*/

== Request ==
Write out the line further up that has "2.36–2.53".

== Reply ==
   F: 3 Ca at 2.36–2.53 Å